Wednesday 5 March 2014

Treating Hypertension with Kairali’s Ayurveda.

As one of the leading lifestyle problems of our times, hypertension is a chronic problem that can lead to devastating consequences if not managed correctly. Hypertension, or high blood pressure, puts the heart in a state of stress, which can result in strokes, heart attacks or kidney failure later in life. As a condition intimately associated with stress and lifestyle factors, on-going holistic treatment is the only way of successfully managing hypertension and ensuring longevity.

Why Ayurveda for Hypertension?
The Ayurvedic approach to health is entirely different to the Western focus on disease and cure – Ayurveda steps in to the curative process much earlier. Ayurveda represents a vast body of medical knowledge dedicated to treating the cause of disease, in order that the symptoms will never need to arise. Indeed, it is often said that Ayurvedic medicine detects disease at its first stage of development, while modern medical cures begin at stage six. In treating cumulative lifestyle problems or chronic disease such as hypertension, one should look first to Ayurveda and Yoga therapy to find the tools to permanently manage their condition.

Ayurvedic Cure for Hypertension.

Kairali’s Treatment for Hypertension takes a holistic approach combining detoxification and relaxation to adjust the habits of the body and eradicate the problem at its roots. Each guest is prescribed treatments according to their own individual constitution, and an extensive doctor’s consultation will determine which medicated oils are best for external use. Guests will also undertake a treatment course of internal Ayurvedic remedies, utilising the exceptional benefits of Kairali’s own herbal formulas, such as Cardospa. The basis of treatment is the daily Abhyangam massage, involving large amounts of warm, medicated herbal oil applied in the process of a relaxing four-handed massage. The Abhyangam massage is followed by a steam bath, achieving deep detoxification as well as vessel dilation. Other treatments include Sirodhara and Thakaradhara, classic Ayurvedic relaxation therapies able to create deep change in the body and mind. The ‘Dhara’ class of Ayurvedic therapies involve the rhythmic pouring of oil or buttermilk on the forehead, stimulating the hypothalamus and inducing deep relaxation of the brain and nervous centres of the body.

Yoga Therapy Cure for Hypertension

Guests undertaking our Hypertension treatment program are well advised to supplement their schedule with Yoga Therapy, or private Yoga tuition. Yoga asana approached in a slow and synchronised manner can do wonders for the body, and a qualified Yoga Therapist will be able to teach you asanas with specific application to circulation and aiding vessel dilation. The chief wonder of Yoga Therapy in managing hypertension, however, is pranayama(breathing techniques) which, when correctly taught, will give you the tools to manage your condition and reduce high blood pressure permanently. Methods such as Anuloma Viloma (alternate nostril breathing), Chandra Bheda (left nostril breathing), Sheetali and Sheetkari(cooling breaths) act to slow the heart rate and pacify the pitta dosha aggravation at the root of the problem.

For more information on Kairali’s award-winning Ayurveda treatment programs at their registered Ayurvedic Hospital in Kerala, India

Wednesday 29 January 2014

Floating Amid the Coconuts by Dave Cauldwell

Dave Cauldwell  from Australia indulged in colorful drama and soothing massages in India’s most southerly state, Kerala.

To a crescendo of cymbals and beating drums, the demon’s facial muscles quiver as he brandishes a sword. Long, silver fingernails protrude from his free hand. His face is painted bright green. As far as classic Indian dance drama goes, it doesn’t get any brighter than kathakali.Actors splash on multicolored make-up and dress in elaborate costumes, such as long, flowing dresses that push out like lampshades and rainbow-colored hats shaped like saucers.I’ve managed to score a front row seat for an evening performance. The stage is small, just big enough for a drummer and cymbal beater, in addition to the two dancers who play the roles of a demon and a princess.
The princess is trying to lure the demon into a trap by seducing him, but the demon sees through her fake advances and chops off her breasts.

Kathakali stories are often about love, and are conveyed using a series of facial expressions and hand movements, or mudras, of which there are 24.


The demon slowly curls and rotates his hands, intermittently raising and lowering certain fingers. This communication is understood by the princess who responds  by moving her eyes from side to side and waggling her cheekbones. The actors remain mute throughout.
 Getting There:Virgin Australia has return flights to Kochi departing from all major Australian cities. Fares start from around $1400.
When to go:November-March/April are the most comfortable months, as far as temperature and humidity are concerned.

Where to stay : Kairali has 27 luxurious villas, each one named after an Indian zodiac symbol, as well as two Maharaja Suites. Trickling bodies of water run next to each room to create a relaxing atmosphere. The village has everything you’ll need on-site including a swimming pool, a snooker room, a library and a really delicious restaurant

Kathakali originated in Kerala, a land of coconuts (the literal meaning of Kerala) and the Western Ghats mountain range, a biodiversity hotspot with more than 1000 endemic species.

Kerala is India’s most southerly state and its commercial hub is the coastal town of Kochi, which has numerous kathakali venues.Performances last an hour; they were originally written to last the entire evening. I was advised to arrive 45 minutes beforehand and in doing so saw the princess (who is actually a man) scrupulously applying his make-up to the consistent flashing of tourists’ cameras.    

About 50km north of Kochi is Alleppey; river cruises depart from this bustling town, meandering through coconut tree-fringed backwaters and into an area known as the rice bowl of Kerala.

Alleppey is houseboat central; there are over 1000 of these luxurious floating pads drifting down the river. Guests are pampered with fine food and slow views.

Kayaking is more my thing, so I went on a guided tour through the backwaters. This experience allows you to immerse yourself more fully in the local culture.

Women rub fish on rocks to remove the scales and men gather coconuts using calliper-like walking aids to climb tree trunks.
Perhaps the most essential Kerala experience is an Ayurveda treatment.

In Palakkad, near the Tamil Nadu border, I found Kairali, a village with manicured gardens nestled under coconut and mango trees.
Kairali has a range of treatment programs that combat stress, diabetes, arthritis and many other maladies.
Strict abstinence from smoking and alcohol is part of the detoxification process.

While staying in the village, I received two massages a day. One involved being rubbed with small, rice-filled linen bags cooked in cow’s milk. The long, sweeping strokes felt like I was being licked by giant tongues. It was heavenly and apparently promotes better blood circulation.
During another form of massage called sirodhara, the main challenge was to stay awake as a continuous stream of oil trickled onto my forehead from an urn suspended above the treatment table.

It was the perfect way to end my Kerala foray and ensure that I floated all the way home.

Friday 24 January 2014

Ayurvedic Treatments

Ayurveda is ancient knowledge that indicates the very measure of life, advising on the appropriate and inappropriate, happy and sorrowful conditions of living, and recommending practices auspicious for longevity.
The meaning of ‘Ayur’ is life, and ‘Veda’ means knowledge, so Ayurveda means ‘knowledge of the science of life’. Ayurveda was derived from the most cherished scripture of India; the Vedas. The four Vedas are the Rigveda, Yajurveda, Samaveda and Atharvaveda.

Ayurvedic Treatments

 Kairali’s The Ayurvedic Healing Village offers you the best of Ayurvedic treatments and medicinal massages at their wellbeing center and certified Ayurveda hospital in Kerala. A highly motivated and committed team of doctors and therapists ensure the highest levels in the quality of treatment and medicinal preparations. Our special health and beauty care packages are specifically designed to treat modern day maladies like stress, respiratory problems, eye ailments and skin diseases

Diseases Treated at Kairali:

  • Kerala is famous for Ayurveda and has lots of hospitals offering Ayurvedic massages. Kairali Ayurvedic healing village at Palakkad, kerala is one such Ayurvedic center in india.
  • Arthritis , Rheumatic Arthritis, Osteoarthritis
  • Bronchial Diseases
  • Skin Diseases
  • Paraplegia, Hetraplegia
  • Facial Paralysis
  • Infertility
  • Sinusitis & Migraine
  • Hypertension
  • Slip Disk and Spondylitis
  • Obesity
  • Nervous debility and many more


During the century 500-600 B.C., the sages Agasthya, Charaka, Sushrutha, Kashyapa, and others, systematized the references to illness, disease, health practices and medicines from the Vedas into the Samhitas (Compilations).

It is from the Samhitas that doctors have passed down the authentic knowledge of Ayurveda for preventative and curative approaches to health. A totally comprehensive system; Ayurveda is more than just a healing method – it is an entire philosophy of life.


Ayurveda removes the cause of disease and re-establishes balance to our system through herbal remedies and medicinal massage, as well as Yoga, Meditation and approaches to a spiritual lifestyle. According to Ayurveda, we are composed of three bodies – the physical, astral, causal i.e. the body, mind and soul.

The earth existed billions of years before our arrival, which is estimated to be only three and a half million years ago. As our planet ages, we grow in universal wisdom and come to know the beauty of cosmic magnetism among all life forms.


 Panchakarma is an Ayurvedic treatment classified as elimination or purgation therapy. An intensive and purifying curse of treatment, it is offered in its highest quality form at our Ayurvedic spa and hospital in Palakkad, Kerala. Panchakarma consists of five types of treatment to cleanse the body of toxins, restoring it to a state of purity and balance. Time spent in our peaceful jungle villas is just perfect for such a transformative and balancing procedure.

Count the lines below that hold "the".

~~~
**Conformers of Cc1nnc(S(=O)(=O)c2ncccc2/C=N\O)[nH]1, calculated (gas phase, atoms numbered as in the SMILES, hydrogens last, ±0.004 eV)**

conformer,shape,relative energy (eV)
1,N4-C5-S6-O7 -175°; C5-S6-C9-N10 47°; C13-C14-C15-N16 50°; C15-N16-O17-H26 176°,0.000
2,N4-C5-S6-O7 -177°; C5-S6-C9-N10 91°; C13-C14-C15-N16 46°; C15-N16-O17-H26 176°,0.004
3,N4-C5-S6-O7 172°; C5-S6-C9-N10 -34°; C13-C14-C15-N16 38°; C15-N16-O17-H26 175°,0.022

-----

Calculated positions (bohr), a relaxed molecule. Atoms in the order of the SMILES, hydrogens last

COC(=O)/C=C/OCCN

C1: at (5.421, -6.135, -2.493)
O2: at (3.560, -4.730, -1.128)
C3: at (2.879, -2.541, -2.239)
O4: at (3.772, -1.818, -4.214)
C5: at (0.959, -1.234, -0.728)
C6: at (0.111, 1.002, -1.567)
O7: at (-1.631, 2.485, -0.497)
C8: at (-2.729, 1.602, 1.805)
C9: at (-4.584, 3.586, 2.656)
N10: at (-3.232, 5.899, 3.297)
H11: at (4.703, -6.657, -4.346)
H12: at (5.788, -7.803, -1.363)
H13: at (7.131, -5.024, -2.726)
H14: at (0.321, -2.123, 0.989)
H15: at (0.839, 1.797, -3.301)
H16: at (-1.243, 1.353, 3.215)
H17: at (-3.668, -0.203, 1.457)
H18: at (-5.531, 2.887, 4.346)
H19: at (-6.016, 3.824, 1.182)
H20: at (-4.444, 7.228, 3.935)
H21: at (-2.402, 6.608, 1.727)

Bonds of each atom but hydrogen, with their lengths:
C1: O2 2.702, H11 2.055, H12 2.048, H13 2.052
O2: C1 2.702, C3 2.548
C3: O2 2.548, O4 2.285, C5 2.771
O4: C3 2.285
C5: C3 2.771, C6 2.534, H14 2.036
C6: C5 2.534, O7 2.526, H15 2.042
O7: C6 2.526, C8 2.699
C8: O7 2.699, C9 2.846, H16 2.064, H17 2.064
C9: C8 2.846, N10 2.755, H18 2.059, H19 2.069
N10: C9 2.755, H20 1.908, H21 1.912

-----

# Calculated geometry and vibrations of CO/C(CC(F)(F)F)=N/Cc1ccc(Cl)cc1, C11H11ClF3NO (gas phase, Å, at the energy minimum)

28
C11H11ClF3NO
O 0.070 -2.799 0.708
F 0.203 -0.173 3.415
H -1.192 0.137 1.209
H 1.009 -0.144 -2.204
F -1.935 -0.366 3.602
C 0.479 1.288 -0.700
H 0.887 0.965 1.372
C -0.908 3.127 -1.458
H 0.911 -4.523 0.117
H -1.453 4.037 -1.258
N 1.176 -0.853 0.298
Cl -1.744 3.407 -4.010
H -0.234 2.874 0.557
H 2.295 0.872 0.339
C -1.009 -0.889 1.518
C -0.204 1.421 -3.019
F -0.696 -2.125 3.509
C -0.891 2.596 -2.739
C 1.157 -3.468 0.071
H -0.205 1.026 -4.024
H -1.885 -1.489 1.283
C 0.185 -1.463 0.797
C 0.477 0.774 -1.997
C -0.221 2.465 -0.445
C -0.854 -0.896 3.019
H 2.087 -3.262 0.595
H 1.255 -3.137 -0.960
C 1.241 0.599 0.407

Harmonic vibrations (cm^-1): 10, 18, 36, 48, 74, 100, 111, 181, 195, 209, 251, 262, 297, 317, 339, 362, 401, 414, 448, 486, 518, 540, 546, 570, 639, 666, 682, 721, 742, 816, 840, 846, 862, 866, 932, 962, 987, 1022, 1036, 1046, 1100, 1120, 1123, 1140, 1183, 1186, 1195, 1224, 1228, 1255, 1276, 1304, 1313, 1326, 1352, 1373, 1394, 1438, 1474, 1482, 1491, 1507, 1525, 1533, 1621, 1646, 1734, 3046, 3059, 3083, 3097, 3139, 3156, 3173, 3175, 3194, 3211, 3212
Zero-point energy: 130.8 kcal/mol
Entropy at 298.15 K (vibrations below 60 cm^-1 counted as 60): 541.9 J/(mol K)
Rotational constants (GHz): 0.740, 0.188, 0.167
~~~

4